Field Trip to the Columbus ZOO!


Our hope is that each child will have an adult chaperone on this field trip

in order to ensure fun and safety for everyone.

WHEN: Friday, May 1st PM class 8:45-12:00 THERE IS NO PM SCHOOL May 1st

WHO: PM Preschool class and parent /chaperones. No siblings please. If you chaperone your child, you are in charge of their safety.

WHERE: The Columbus Zoo…we will be meeting at the front entrance and entering as a

group in order to receive the group discount. If you are driving your own vehicle, park and wait outside the admission gates in the waiting area.

TRANSPORTATION: We will be meeting at the school at 8:45 and boarding.

Unrelated to the article above, a data listing:
<<<
Relaxed crystal structures (calculated, ±5 kJ/mol per atom)

SrH16O10
Space group P1 (No. 1), 54 atoms in the conventional cell
Cell: a = 6.232 Å, b = 6.494 Å, c = 11.082 Å, α = 88.68 °, β = 89.88 °, γ = 88.32 °
Sr ×1 at 0.0160 0.0049 0.7468
Sr ×1 at 0.9941 0.9997 0.2550
H ×1 at 0.4599 0.0597 0.6291
H ×1 at 0.3057 0.1244 0.5258
H ×1 at 0.6485 0.7650 0.6438
H ×1 at 0.7003 0.8926 0.5268
H ×1 at 0.2706 0.6026 0.6473
H ×1 at 0.1200 0.6844 0.5449
H ×1 at 0.9600 0.4358 0.6357
H ×1 at 0.6347 0.4362 0.6654
H ×1 at 0.8612 0.3122 0.5320
H ×1 at 0.3916 0.7314 0.1522
H ×1 at 0.4480 0.9624 0.1373
H ×1 at 0.6182 0.2741 0.1443
H ×1 at 0.6903 0.1401 0.0340
H ×1 at 0.0425 0.4431 0.1329
H ×1 at 0.2788 0.3757 0.1514
H ×1 at 0.7391 0.6198 0.1469
H ×1 at 0.8750 0.6985 0.0375
H ×1 at 0.6077 0.7496 0.3553
H ×1 at 0.5127 0.9761 0.3725
H ×1 at 0.3697 0.2427 0.3565
H ×1 at 0.6730 0.4202 0.3362
H ×1 at 0.0460 0.2682 0.4001
H ×1 at 0.0132 0.5438 0.3795
H ×1 at 0.2482 0.6145 0.3636
H ×1 at 0.5600 0.0340 0.8672
H ×1 at 0.6237 0.2641 0.8499
H ×1 at 0.3991 0.7245 0.8604
H ×1 at 0.3211 0.8619 0.9669
H ×1 at 0.9807 0.5675 0.8663
H ×1 at 0.7394 0.6215 0.8580
H ×1 at 0.2816 0.3800 0.8488
H ×1 at 0.1473 0.3104 0.9604
O ×1 at 0.5264 0.5401 0.6929
O ×1 at 0.5152 0.4993 0.1872
O ×1 at 0.5330 0.4938 0.3198
O ×1 at 0.5185 0.5022 0.8239
O ×1 at 0.3182 0.1220 0.6160
O ×1 at 0.7083 0.8949 0.6153
O ×1 at 0.1270 0.6627 0.6324
O ×1 at 0.8631 0.3226 0.6234
O ×1 at 0.3302 0.8680 0.1274
O ×1 at 0.6751 0.1360 0.1217
O ×1 at 0.1404 0.3239 0.1239
O ×1 at 0.8779 0.6819 0.1254
O ×1 at 0.6510 0.8886 0.3731
O ×1 at 0.3014 0.1158 0.3791
O ×1 at 0.8980 0.3185 0.3906
O ×1 at 0.1053 0.6682 0.3813
O ×1 at 0.6817 0.1251 0.8728
O ×1 at 0.3372 0.8627 0.8789
O ×1 at 0.8796 0.6839 0.8752
O ×1 at 0.1422 0.3223 0.8723
Volume 224.1 Å³ per formula unit, formation energy -3203 kJ/mol

CaNiIn4
Space group Cmcm (No. 63), 24 atoms in the conventional cell
Cell: a = 4.362 Å, b = 16.491 Å, c = 7.291 Å
Ca ×4 at 0.5000 0.8748 0.2500
In ×8 at 0.0000 0.8129 0.9510
In ×4 at 0.0000 0.5718 0.2500
In ×4 at 0.0000 0.0000 0.5000
Ni ×4 at 0.0000 0.7270 0.2500
Volume 131.1 Å³ per formula unit, formation energy -206 kJ/mol

K4Zr5O12
Space group P-3m1 (No. 164), 21 atoms in the conventional cell
Cell: a = 5.803 Å, c = 10.419 Å
K ×2 at 0.6667 0.3333 0.6120
K ×2 at 0.0000 0.0000 0.8212
Zr ×2 at 0.6667 0.3333 0.2834
Zr ×2 at 0.6667 0.3333 0.9760
Zr ×1 at 0.0000 0.0000 0.5000
O ×6 at 0.9805 0.4903 0.1226
O ×6 at 0.3296 0.1648 0.3784
Volume 303.9 Å³ per formula unit, formation energy -6550 kJ/mol

BaTm2Te4
Space group Pnma (No. 62), 28 atoms in the conventional cell
Cell: a = 13.531 Å, b = 4.398 Å, c = 15.977 Å
Ba ×4 at 0.7613 0.7500 0.3305
Tm ×4 at 0.5820 0.2500 0.0966
Tm ×4 at 0.4413 0.7500 0.3900
Te ×4 at 0.9726 0.2500 0.7157
Te ×4 at 0.8736 0.2500 0.4714
Te ×4 at 0.7957 0.2500 0.1595
Te ×4 at 0.9093 0.7500 0.9243
Volume 237.7 Å³ per formula unit, formation energy -1222 kJ/mol
>>>

PM bus students will be picked up in the morning (Friday, May 1st), bused to Wyandot. Car riders will meet their classmates at school by 8:45am. Bus riders and car riders will board the Bus together, buses will want to "Load & Go" as fast as possible b/c school-age buses will need the bus lane.

Ø  The cost to park at the Zoo is $8.00 (FREE for Zoo members)

Buses should arrive at the zoo, approximately 9:15am. Most likely there will be some wait time to enter.....gathering

money, paying etc...

The field trip will begin approx. 9:45 and go until 12 noon. The buses will be ready to board at noon.

Buses back to the buildings around 12:20-12:30pm. Buses will bus students home from the zoo, car rider parents will pick-up their children at school. (If you are not going on the field trip with your child, please be at school by 12:20).

SNACK: Please pack a snack and juice box with your child’s name on a disposable bag.

We have reserved a Shelter House for our snack. The Oscar Shelter.

COST: $5.00 per child & $5.00 per adult ***CASH ONLY*** NO CHECKS PLEASE

(Zoo memberships are welcome…we will need a photocopy of your membership card per Zoo policy)

(Cut on line and return lower portion to school)

****PLEASE read carefully, COMPLETE all sections & RETURN BY FRIDAY, April 17th*****

Child’s Name______

Please check all that apply:

__ YES.. My child WILL attend the Zoo field trip.

__ YES.. I will attend as a chaperone.

__ NO…My child WILL NOT be attending the Zoo field trip.

___NO..I will not be able to chaperone.

Please check one:

__ My child will be riding the BUS to/from the Zoo.

__ I will be providing transportation to/from the Zoo.

__ Child $5.00 = ______(if using membership, then -$0-)

__ Number of adults x $5.00 = ______(if using membership, then -$0-)

__ I have attached a PHOTOCOPY of my Zoo membership card (numbers only will NOT be accepted per zoo policy)